[Request]
One line further down contains "2.06–2.10". Quote it in full.

[Material]
+++
## Relaxed crystal structures (computed, ±0.03 eV per atom)

### SrMg30CO32
Space group P4mm (No. 99), 64 atoms in the conventional cell
Cell: a = 8.520 Å, c = 8.402 Å
Sr ×1; neighbours 6 O at 2.21–2.42 Å
Mg ×2; neighbours 6 O at 1.97–2.16 Å
Mg ×2; neighbours 6 O at 1.99–2.15 Å
Mg ×1; neighbours 6 O at 2.08–2.12 Å
Mg ×1; neighbours 6 O at 2.08–2.12 Å
Mg ×4; neighbours 6 O at 1.93–2.37 Å
Mg ×4; neighbours 6 O at 2.07–2.22 Å
Mg ×4; neighbours 6 O at 2.08–2.17 Å
Mg ×4; neighbours 6 O at 2.10–2.14 Å
Mg ×4; neighbours 6 O at 2.09–2.17 Å
Mg ×4; neighbours 6 O at 2.09–2.15 Å
C ×1; neighbours 1 O at 1.22 Å
O ×4; neighbours 5 Mg at 1.97–2.22 Å, 1 Sr at 2.30 Å
O ×4; neighbours 5 Mg at 1.99–2.12 Å
O ×4; neighbours 6 Mg at 2.09–2.16 Å
O ×4; neighbours 6 Mg at 2.08–2.15 Å
O ×4; neighbours 6 Mg at 2.11–2.17 Å
O ×4; neighbours 6 Mg at 2.09–2.13 Å
O ×1; neighbours 1 C at 1.22 Å, 4 Mg at 2.37 Å, 1 Sr at 2.42 Å
O ×1; neighbours 4 Mg at 2.09 Å, 1 Sr at 2.21 Å
O ×2; neighbours 6 Mg at 1.93–2.15 Å
O ×2; neighbours 6 Mg at 2.05–2.17 Å
O ×1; neighbours 6 Mg at 2.11 Å
O ×1; neighbours 6 Mg at 2.08–2.14 Å
Volume 609.9 Å³ per formula unit, formation energy −187.59 eV per formula unit

### SrMg6CO8
Space group P1 (No. 1), 16 atoms in the conventional cell
Cell: a = 4.121 Å, b = 4.127 Å, c = 10.411 Å, α = 81.71 °, β = 88.90 °, γ = 89.69 °
Sr ×1; neighbours 6 O at 2.41–3.28 Å
Mg ×1; neighbours 6 O at 2.06–2.37 Å
Mg ×1; neighbours 6 O at 2.05–2.15 Å
Mg ×1; neighbours 6 O at 2.06–2.30 Å
Mg ×1; neighbours 6 O at 2.06–2.42 Å
Mg ×1; neighbours 5 O at 2.06–2.10 Å
Mg ×1; neighbours 5 O at 1.99–2.09 Å
C ×1; neighbours 2 O at 1.29 Å
O ×1; neighbours 5 Mg at 2.06–2.09 Å, 1 Sr at 3.28 Å
O ×1; neighbours 5 Mg at 2.06–2.37 Å, 1 Sr at 2.74 Å
O ×1; neighbours 5 Mg at 2.05–2.08 Å
O ×1; neighbours 5 Mg at 2.06–2.15 Å
O ×1; neighbours 1 C at 1.29 Å, 1 Mg at 2.15 Å, 2 Sr at 2.45–2.62 Å
O ×1; neighbours 6 Mg at 2.06–2.30 Å
O ×1; neighbours 1 C at 1.29 Å, 2 Sr at 2.41–2.56 Å, 1 Mg at 2.42 Å
O ×1; neighbours 6 Mg at 1.99–2.10 Å
Volume 175.2 Å³ per formula unit, formation energy −42.82 eV per formula unit

### SrMg6CO8
Space group Cm (No. 8), 32 atoms in the conventional cell
Cell: a = 5.811 Å, b = 5.872 Å, c = 10.574 Å, β = 90.57 °
Sr ×2; neighbours 5 O at 2.38–2.48 Å
Mg ×2; neighbours 5 O at 1.99–2.07 Å
Mg ×2; neighbours 6 O at 2.02–2.19 Å
Mg ×4; neighbours 6 O at 2.06–2.15 Å
Mg ×4; neighbours 5 O at 2.06–2.20 Å
C ×2; neighbours 3 O at 1.44–1.54 Å
O ×2; neighbours 1 C at 1.54 Å, 4 Mg at 2.09–2.11 Å
O ×2; neighbours 4 Mg at 2.18–2.20 Å, 1 Sr at 2.48 Å
O ×2; neighbours 6 Mg at 1.99–2.07 Å
O ×2; neighbours 5 Mg at 2.02–2.07 Å
O ×4; neighbours 3 Mg at 2.06 Å, 2 Sr at 2.38 Å
O ×4; neighbours 1 C at 1.44 Å, 4 Mg at 2.09–2.19 Å
Volume 180.4 Å³ per formula unit, formation energy −40.47 eV per formula unit

### Mg6TiCO8
Space group Pm (No. 6), 16 atoms in the conventional cell
Cell: a = 4.110 Å, b = 9.002 Å, c = 4.136 Å, β = 91.13 °
Mg ×1; neighbours 6 O at 2.06–2.36 Å
Mg ×1; neighbours 6 O at 2.04–2.33 Å
Mg ×2; neighbours 6 O at 2.07–2.43 Å
Mg ×2; neighbours 6 O at 2.05–2.37 Å
Ti ×1; neighbours 6 O at 1.93–2.07 Å
C ×1; neighbours 2 O at 1.44 Å
O ×2; neighbours 1 Ti at 1.93 Å, 4 Mg at 2.11–2.12 Å
O ×2; neighbours 6 Mg at 2.05–2.36 Å
O ×1; neighbours 2 Ti at 2.05–2.06 Å, 4 Mg at 2.07–2.43 Å
O ×1; neighbours 1 C at 1.44 Å, 4 Mg at 2.05–2.33 Å
O ×1; neighbours 4 Mg at 2.06–2.37 Å, 2 Ti at 2.06 Å
O ×1; neighbours 1 C at 1.45 Å, 4 Mg at 2.04–2.23 Å
+++

[Reply]
Mg ×1; neighbours 5 O at 2.06–2.10 Å